What to Know About Bed Bugs When Traveling

Our friends at Pestech Pest Solutions wrote an awesome article on what to know about bed bugs when traveling. You can find the full article HERE.
When you’re getting ready to travel, pests may be the last thing on your mind. However, they’re worth preparing for, especially if you’re staying in hotels or rental homes during your trip.
Specifically, travelers often encounter bed bugs in accommodations away from home, and these pests can become a severe nuisance quickly. Unlike other pests, bed bugs can be difficult to get rid of, so it’s essential to understand how to protect against them while traveling.
Understanding and Identifying Bed Bugs
[a table of results, not part of this page]
=====
# Computed deprotonation enthalpies (isolated molecules, 298.15 K, machine-learned potential, ±0.03 eV)

## COCc1ccc(-c2ccc(N)cc2)[nH]1

ion formed,atom,deprotonation enthalpy (eV)
COCc1ccc(-c2ccc(N)cc2)[n-]1,N,15.092
COCc1ccc(-c2ccc([NH-])cc2)[nH]1,N,15.607

## CN(C)c1nnn(C(=O)OC(=O)NC=NO)n1

ion formed,atom,deprotonation enthalpy (eV)
CN(C)c1nnn(C(=O)OC(=O)[N-]C=NO)n1,N,14.347
CN(C)c1nnn(C(=O)OC(=O)NC=N[O-])n1,O,14.759

## N#CC1CC(CO)C(=O)O1

ion formed,atom,deprotonation enthalpy (eV)
N#CC1C[C-](CO)C(=O)O1,C,15.132
N#CC1CC(C[O-])C(=O)O1,O,15.290
N#C[C-]1CC(CO)C(=O)O1,C,15.467

## C#Cc1cc(C(N)=O)cc(C(=O)OC)c1

ion formed,atom,deprotonation enthalpy (eV)
C#Cc1cc(C([NH-])=O)cc(C(=O)OC)c1,N,15.065
[C-]#Cc1cc(C(N)=O)cc(C(=O)OC)c1,C,15.750

## CC(=O)NN1CCC(C(N)=O)CC1=O

ion formed,atom,deprotonation enthalpy (eV)
CC(=O)[N-]N1CCC(C(N)=O)CC1=O,N,14.609
CC(=O)NN1CCC(C([NH-])=O)CC1=O,N,15.176
[CH2-]C(=O)NN1CCC(C(N)=O)CC1=O,C,15.428
CC(=O)NN1CCC(C(N)=O)[CH-]C1=O,C,15.525
CC(=O)NN1CC[C-](C(N)=O)CC1=O,C,15.739

## NC(=S)Nc1cccs1

ion formed,atom,deprotonation enthalpy (eV)
NC(=S)[N-]c1cccs1,N,14.451
[NH-]C(=S)Nc1cccs1,N,14.625
=====
Bed bugs are reddish-brownish-colored, wingless insects that are roughly the size of an apple seed. While they’re not known to spread diseases, their bites cause allergic reactions and severe skin reactions.
These pests live in colonies that nest in crevices and cracks in all kinds of furniture, like bed frames, couch cushions and rugs. They can also live in objects near or around beds, couches or chairs. Bed bugs are nocturnal, so they only come out at night to feed, and humans are their preferred hosts.
A bed bug bite looks similar to and shares some symptoms with other insect bites and skin rashes. Look for the following signs when checking for bed bug bites:
- Inflammation: Inflamed red spots with a dark spot in the middle are a common sign of bed bug bites.
- Itchiness: If you’re experiencing an uncomfortable itchiness in a certain spot, you may have a bed bug bite.
- Sore arrangement: Bed bugs typically bite in lines or cluster formations, so look for these patterns on your body.
- Sore locations: Bed bugs typically leave bite marks on the face, hands, arms and neck.
- Different reactions: People allergic to bed bug bites will experience severe itching, which may result in blisters or hives. Others may have no reaction.
If you break out in hives or blisters, have a bad rash or the symptoms persist, seek the advice of a health care professional.
How to Recognize Bed Bug Infestations
Bed bug infestations are often linked to frequent traveling, and travelers can encounter bed bugs worldwide. People can have bed bugs on their clothes or belongings without realizing it and end up spreading them as they continue to travel. Bed bugs can exist in all forms of accommodations and transportation, such as trains, buses, hostels, motels, apartments, rooming houses and cruise ships.
Whenever you first arrive at your accommodations on a trip, complete a thorough check for a bed bug infestation. Aside from the bugs themselves, search for these signs:
- Blood: Look for blood spots on your accommodation’s furniture, blankets and bed sheets.
/*
## Calculated enthalpies of isomers (gas phase, 298.15 K)

### C16H20OS (±0.8 kcal/mol)

isomer	enthalpy above the lowest of these (kcal/mol)
O=C(C[C@H]1CC[C@H]2SCC[C@H]2C1)c1ccccc1	0.0
O=C(Cc1ccccc1)[C@H]1CC[C@@H]2CCS[C@@H]2C1	1.1

### C13H21ClO (±0.7 kcal/mol)

isomer	enthalpy above the lowest of these (kcal/mol)
CC(=O)[C@]12CCC[C@H]1[C@@H](Cl)CC[C@@H](C)C2	0.0
CC(C)[C@H]1C[C@H]2CCC[C@]23CO[C@H](Cl)[C@H]13	5.1

### C19H21N3OS (±0.3 kcal/mol)

isomer	enthalpy above the lowest of these (kcal/mol)
C=C[C@H]1N[C@]2(C=O)[C@H]1CCN[C@@]2(C)Sc1ccnc2ccccc12	0.0
C=C[C@H]1N[C@]2(C=O)[C@H]1CCN[C@]2(C)Sc1ccnc2ccccc12	1.3
C=C[C@H]1N[C@]2(C=O)[C@@H]1CCN[C@]2(C)Sc1ccnc2ccccc12	9.2
C=C[C@H]1N[C@]2(C=O)[C@@H]1CCN[C@@]2(C)Sc1ccnc2ccccc12	10.2

-----

**Enthalpies of isomers of C7H10O3S (computed, gas phase, 298.15 K, ±0.5 kcal/mol)**

| isomer | enthalpy above the lowest of these (kcal/mol) |
| --- | --- |
| C#CCC[C@H](C=O)S(C)(=O)=O | 41.4 |
| C#CC[C@H](C=O)CS(C)(=O)=O | 40.2 |
| C=C[C@H](C=O)/C=C/S(C)(=O)=O | 32.0 |
| CC(=O)CSC(=O)C[C@H]1CO1 | 14.2 |
| C=C[C@H]1C(=O)OC[C@@H]1[S@](C)=O | 14.1 |
| OCOCOCc1cccs1 | 10.2 |
| CC(=O)CC1=CCCS1(=O)=O | 4.7 |
| O=C(CS)OC(=O)CC1CC1 | 0.0 |
*/
The piece goes on here.
- Eggs: Bed bugs lay tiny, pale yellow eggs. Search for eggs and eggshells to determine whether bed bugs are present and have hatched. You can also familiarize yourself with the life cycle of bed bugs to help you identify them at any stage.
- Droppings: Bed bug droppings are small, about the size of a tiny dot.
- Skin: Bed bugs shed their skin as they grow, which closely resembles the bug itself.
Essential Bed Bug Traveling Tips
Knowing how to protect against bed bugs when traveling will ensure you don’t bring them home with you after your trip. Taking precautions like conducting bed bug checks is important, but you should also have a plan for addressing bed bugs if you discover them. These bed bug traveling tips can make your next vacation or work trip stress-free:
- Research accommodations: It’s true that bed bugs can be present anywhere, even in the most high-end hotels and resorts. That said, you’re much less likely to encounter them in well-maintained accommodations with strict cleaning policies. If you’re concerned about bed bugs before going on a trip, take the time to research where you plan to stay beforehand, noting any customer reviews that mention pests or other cleanliness issues.
- Stow luggage properly: Bed bugs prefer to hide in dark places like the cracks and crevices of beds and couches. Keep your luggage in a closet you know is free of bed bugs to ensure they can’t crawl into it.
- Choose hard surfaces at the airport: When you’re waiting to catch your flight, avoid sitting on couches or other fabric furniture in the airport. Sticking to hard surfaces like metal benches can help you avoid bed bugs that other travelers may have brought in.
Unrelated to the piece above, calculated results:
<<<
A distorted molecule, computed positions (Å) and forces (eV/Å, ±0.009). Atoms in the order of the SMILES, hydrogens last

## CCCC(=O)C(=O)C[Si](C)(C)C

Energy above the relaxed shape: 5.803 eV

Positions:
C1 1.508 -3.337 0.529
C2 1.828 -3.083 -0.796
C3 0.982 -2.122 -1.567
C4 1.016 -0.720 -1.029
O5 1.824 -0.294 -0.534
C6 -0.053 0.263 -1.645
O7 -0.999 -0.253 -2.401
C8 -0.019 1.651 -1.120
Si9 -0.944 1.803 0.545
C10 -0.556 3.408 1.319
C11 -2.755 1.576 0.059
C12 -0.452 0.466 1.728
H13 1.626 -2.292 0.983
H14 2.272 -3.785 1.170
H15 0.525 -3.556 0.753
H16 1.994 -3.985 -1.337
H17 2.863 -2.560 -0.918
H18 -0.143 -2.337 -1.402
H19 0.972 -2.130 -2.557
H20 -0.585 2.353 -1.712
H21 1.055 1.948 -0.850
H22 -1.042 4.373 0.491
H23 0.400 3.620 1.256
H24 -1.185 3.498 2.170
H25 -2.942 0.665 -0.265
H26 -3.215 2.397 -0.337
H27 -3.311 1.645 1.169
H28 -0.961 0.631 2.646
H29 0.710 0.594 1.888
H30 -0.546 -0.550 1.425

Forces:
C1 1.499 3.595 5.287
C2 4.113 1.339 -5.318
C3 -4.725 -0.902 5.182
C4 -16.481 -8.128 -13.435
O5 18.724 9.659 12.740
C6 -4.804 -2.286 -1.879
O7 3.885 2.476 2.821
C8 1.539 -0.272 0.750
Si9 -0.966 -1.214 -1.276
C10 -6.080 2.062 -4.041
C11 1.159 2.847 6.920
C12 3.050 0.876 -0.285
H13 -0.591 -0.894 0.034
H14 -0.370 -0.945 -0.537
H15 -1.932 -1.227 0.350
H16 -0.209 -0.798 -0.877
H17 -1.190 -1.046 0.753
H18 1.287 -0.257 -0.138
H19 0.777 0.020 -4.374
H20 0.271 0.237 -0.550
H21 -1.437 -0.205 -0.788
H22 1.197 -2.913 2.309
H23 4.692 1.099 0.892
H24 0.303 0.483 1.222
H25 -1.128 -3.955 -2.042
H26 -1.051 1.795 -2.004
H27 1.305 -0.506 -2.326
H28 -0.301 -0.013 0.968
H29 -2.119 -0.138 0.004
H30 -0.419 -0.787 -0.365

Bond to hydrogen, length, relaxed length, force on H away from its neighbour:
C1–H13 1.145 1.090 -0.863
C1–H14 1.093 1.088 -0.186
C1–H15 1.032 1.091 2.177
C2–H16 1.065 1.090 1.089
C2–H17 1.166 1.089 -1.604
C3–H18 1.157 1.091 -1.223
C3–H19 0.990 1.094 4.366
C8–H20 1.079 1.090 0.314
C8–H21 1.147 1.090 -1.585
C10–H22 1.361 1.090 -3.897
C10–H23 0.981 1.090 4.751
C10–H24 1.062 1.091 0.841
C11–H25 0.985 1.090 4.545
C11–H26 1.021 1.091 2.694
C11–H27 1.243 1.091 -2.688
C12–H28 1.063 1.090 0.978
C12–H29 1.180 1.091 -2.101
C12–H30 1.064 1.093 0.892


Calculated conformers (isolated molecules, atoms numbered as in the SMILES, hydrogens last, ±0.1 kcal/mol)

C[C@H](c1ncc(Cl)s1)[C@H]1C[C@H](O[C@@H](O)c2ccccc2)N[C@H]1S

{"conformer": "1", "shape": "C1-C2-C3-N4 134°; C1-C2-C9-C10 179°; C10-C11-O12-C13 -172°; C11-O12-C13-O14 84°; O12-C13-O14-H34 -52°; hydrogen bond O14-H···N21 2.06 Å", "energy_above_the_lowest_kcal_per_mol": 0.00}
{"conformer": "2", "shape": "C1-C2-C3-N4 -55°; C1-C2-C9-C10 73°; C10-C11-O12-C13 165°; C11-O12-C13-O14 72°; O12-C13-O14-H34 74°; hydrogen bond N21-H···O14 2.27 Å", "energy_above_the_lowest_kcal_per_mol": 0.20}
{"conformer": "3", "shape": "C1-C2-C3-N4 -58°; C1-C2-C9-C10 173°; C10-C11-O12-C13 158°; C11-O12-C13-O14 -66°; O12-C13-O14-H34 -57°", "energy_above_the_lowest_kcal_per_mol": 1.13}
{"conformer": "4", "shape": "C1-C2-C3-N4 -55°; C1-C2-C9-C10 180°; C10-C11-O12-C13 -175°; C11-O12-C13-O14 178°; O12-C13-O14-H34 -50°", "energy_above_the_lowest_kcal_per_mol": 1.33}
{"conformer": "5", "shape": "C1-C2-C3-N4 -48°; C1-C2-C9-C10 180°; C10-C11-O12-C13 89°; C11-O12-C13-O14 166°; O12-C13-O14-H34 -43°", "energy_above_the_lowest_kcal_per_mol": 1.80}

C[C@H](c1ncc(Cl)s1)[C@H]1C[C@@H](O[C@@H](O)c2ccccc2)N[C@@H]1S
>>>
- Store clothes in closets: Avoid storing your clothes in dresser drawers, especially at hotels. These are common nesting places for bed bugs, so your clothing is often safer in your luggage or in the closet.
- Avoid shared rooming spaces: If possible, book accommodations only you and cleaning staff can access during your stay. Bed bugs are much more likely in places like hostels, where many travelers come and go and sleep in the same room. Still, you can lower your risk of bed bugs and save money by staying in a hostel if you practice other prevention techniques — just be diligent about protecting yourself.
If you’re traveling and find bed bugs on your clothes, you should immediately contain those clothes in a plastic bag and wash and dry them with the highest temperature settings — long enough periods of heat exposure kill bed bugs. In cases where bed bugs have infested your luggage, your best option is to buy a new suitcase. Then, do what you can to change your accommodations so you can avoid further exposure.
When you get home, unpack your luggage outside so you can avoid potentially bringing bed bugs inside. Put your clothes in a plastic bag and take them inside so you can wash them in hot water. Inspect your luggage for any signs of bed bugs, too, and you should be able to avoid bringing these pests into your living space.
Get the Bugs out of Your Bed With Pestech
When bed bugs find a way into your home, you need a professional pest solution service that can thoroughly remove the infestation. CleanStart Pest Control Technicians are trained to find your bed bug problem, use high-quality and safe chemicals to eliminate them and take measures to prevent another infestation.
Whether you’ve accidentally brought bed bugs home from your travels or they’ve come from somewhere else, we can help you regain control of your home. To find out more, contact us today, and you’ll receive a response within 24 hours!